# Data
Calculated conformers (gas phase, atoms numbered as in the SMILES, hydrogens last, from a machine-learned potential, ±0.4 kJ/mol)

**O=C1[C@@H](Cl)CC[C@@H]1c1ccc(Cl)cc1**

conformer	shape	relative energy (kJ/mol)
1	C6-C7-C8-C9 -9°	0.00
2	C6-C7-C8-C9 2°	0.51

**O=C1[C@H](Cl)CC[C@@H]1c1ccc(Cl)cc1**

conformer	shape	relative energy (kJ/mol)
1	C6-C7-C8-C9 113°	0.00
2	C6-C7-C8-C9 176°	7.41

**CC(=O)[C@@H](F)Cl**

conformer	shape	relative energy (kJ/mol)
1	C1-C2-C4-F5 -39°	0.00
2	C1-C2-C4-F5 175°	8.00

**N#C[C@@H]1CC[C@@H](Cl)N1**

conformer	shape	relative energy (kJ/mol)
1	differs in other angles	0.00
2	differs in other angles	8.74

**N#C[C@@H]1CC[C@H](Cl)N1**

conformer	shape	relative energy (kJ/mol)
1	differs in other angles	0.00
2	differs in other angles	22.47

# Task
Copy the lines before this exactly.

# Answer
Calculated conformers (gas phase, atoms numbered as in the SMILES, hydrogens last, from a machine-learned potential, ±0.4 kJ/mol)

**O=C1[C@@H](Cl)CC[C@@H]1c1ccc(Cl)cc1**

conformer	shape	relative energy (kJ/mol)
1	C6-C7-C8-C9 -9°	0.00
2	C6-C7-C8-C9 2°	0.51

**O=C1[C@H](Cl)CC[C@@H]1c1ccc(Cl)cc1**

conformer	shape	relative energy (kJ/mol)
1	C6-C7-C8-C9 113°	0.00
2	C6-C7-C8-C9 176°	7.41

**CC(=O)[C@@H](F)Cl**

conformer	shape	relative energy (kJ/mol)
1	C1-C2-C4-F5 -39°	0.00
2	C1-C2-C4-F5 175°	8.00

**N#C[C@@H]1CC[C@@H](Cl)N1**

conformer	shape	relative energy (kJ/mol)
1	differs in other angles	0.00
2	differs in other angles	8.74

**N#C[C@@H]1CC[C@H](Cl)N1**

conformer	shape	relative energy (kJ/mol)
1	differs in other angles	0.00
2	differs in other angles	22.47

Clean Water Shreveport Creates Opportunity

City sewer system upgrades to embrace new technology
Working on the sewer system is like making sausage. No one wants to know how it works. They just want a good product when it’s finished.
The city of Shreveport is working on making our sewer system better, by repairing or replacing underground sewer lines all over the city. This work is being done as part of the federallymandated consent decree and will eventually result in improved sewer service and cleaner water in our creeks, bayous and rivers.
The program is called Clean Water Shreveport, and through it the city of Shreveport is changing the lives of locals for the better, and training people with knowledge and skills that will stay here in our community after the program is completed.
As part of this program, the city Department of Engineering & Environmental Services, in conjunction with the Department of Water and Sewerage, is about to become one of the largest users in the nation of an innovative technique called trenchless technology.
Because of this, millions are being saved, and the process is much faster and less disruptive for citizens. And local contractors are learning skills that will allow them to compete regionally and even nationally in the future.
Jerrick Hall, project consultant manager with Hall Builders, is a construction manager and residential project representative for the Clean Water Shreveport Program team, led by the city of Shreveport and CDM Smith.
Hall had heard about trenchless technology in college (he has a master’s degree in construction engineering from the University of Alabama) but had never seen it firsthand. When he joined the Clean Water Shreveport team, he was determined to prove that Hall Builders has competent, good people who can perform and progress in multimillion dollar programs.
When Cured In Place Pipe Lining (CIPPL) – one form of trenchless technology – was being considered to save time and money for the city, Hall knew he wanted to learn more. So he observed the technology at Suncoast Contracting in Mississippi, then went to Williamsburg, Va., to attend an Inspectors’ Training Certification Program for CIPP. The city of Shreveport has committed to installing this liner, and Hall committed to ensuring the city would continue to receive a quality product.
Hall paid for the trips and the certification program with his own money. As he says, “My family upbringing taught me to continue to seek excellence.” His father, Rickey Hall, is the CEO of Hall Builders.
One of the elements of the course was learning to write specifications for CIPPL. If specs aren’t written correctly, the city might get a low bidder but a poorer product. As a result, Hall is now helping develop more precise specifications for the city. And his training has made him a more thorough inspector.
Now Hall has an opportunity to become a teacher for the certifications, which gives the city of Shreveport an opportunity to use local firms to train local people. And as a local contractor, the expertise he’s learned will stay in Shreveport long after the Clean Water Shreveport Program has been completed.
“The equipment for CIPPL is expensive, but there’s no reason we can’t partner with a larger, out-of-town firm,” he said, “and someday be able to purchase the equipment on our own.”
Jerrick Hall and Hall Builders are just one more example of growing the city’s local firms to compete not just locally but regionally and nationally.
– Judy Williams